Making a Difference
Academy for the Advancement of Animal Chiropractic
Learn with us
Our 2025 seminar is still in the planning phase, but it is designed for Chiropractors and Veterinarians certified in Animal Chiropractic, and will include 20 hours of CEs, all of which will be approved by AVCA & IVCA. All presenters have been in their respective fields for more than 5 years, and are recognized experts in their topics of presentation.
Check out our previous events in our online learning portal.
MakING a Donation
Our non-profit corporation is constantly growing and we cannot do this without your support. Donations can be made at any time, in any amount. If you would like to sponsor a particular part of our event or advocate content (i.e. giveaways, newsletter, podcast, cocktail hour, etc), please use our contact us page and we will set that up for you.
Thank you again for your support.
Become an advocate
We recognize that more can be done to fill the gaps and provide additional support to certified Animal Chiropractors at all stages of their careers. For just $47 a month, members will receive exclusive access to resources, mentorship, CEs, and a network of fellow practitioners, ensuring ongoing growth and support throughout their careers.
Join us today!
Latest News
Academy for the Advancement of Animal Chiropractic Announces Strategic Expansion to Support Animal Chiropractors
FOR IMMEDIATE RELEASE East Peoria, IL — The Academy for the Advancement of Animal Chiropractic...
What we do
Our Organization
Coming Soon!
When our board first came together, it was, as it still is, our desire to advance animal chiropractic. Although we have successfully done this by offering the largest online platform for animal chiropractic continuing education, we felt we needed to do more. Over the last several years, it has been apparent that gaps in advancement still exist and the desire to provide enhanced support for animal chiropractors worldwide has not wavered.
We are excited to announce a strategic redirection from solely offering continuing education to providing comprehensive resources that assist animal chiropractors as they complete certification and transition into practice and beyond!
Want to get involved?
Become an Advocate today to help support this effort! Click below!
About us
Certified Animal Chiropractors and advocates who provide comprehensive resources, support and continuing education opportunites to advance Animal Chiropractic worldwide.
Our non-profit corporation is constantly growing and we could not do this without your support. Donations can be made at any time, in any amount.
OuR Events
Our events provide Animal Chiropractic continuing education opportunities with a destination. Learning is more enjoyable when you have a better view.
Contact Us
We encourage you to contact us via phone, text message, or email with any questions or comments you may have about us or our resources, advocates or events.
What Drives Us
Our Mission
Supporting Chiropractors, Veterinarians, Patients, Certified Providers, and certifying bodies to amplify our collective voice to strengthen the Animal Chiropractic profession.
Find a Certified Animal Chiropractor
Looking for a Certified Animal Chiropractor in your area? Click below to find a comprehensive map with Certified Animal Chiropractors that are registered with our organization. Not listed on our map, but want to be? Send us your information and we will gladly add you to our network!
Upcoming Events
OPEN - elearning portal
The LARGEST online eLearning portal for Animal Chiropractors – available online with 120+ approved CEUs
October 1, 2024
Launch of our Advocate Program
October 29, 2024 - Board member Meeting
Board Member Meeting – Finalize plans for 2025 event, update strategic redirection with new resources, prepare for AVCA conference
Animal Chiropractic Notes
How do you adjust a horse? you’re so small!
Whenever my human patients discover that I adjust animals, particularly horses, they want to know how in the world do I adjust something so big when I am so small? I obviously jump on a trampoline and do a flying elbow drop off the top ropes. Seriously though, I never thought in a million years that I would be consciously using Physics daily. Think of it, you need a specific angle for your line of drive, the speed has to be fast enough to generate the right amount of force to move the bone, and you have to stand the right distance away from the object you’re adjusting. Anyone have their Physics cheat sheets handy?!
I’ve never seen this before, but theoretically this will work.
Imagine it’s the Monday before a long weekend and your colleague calls to ask for your help with a life or death situation. You quietly pause and remind her that you are a Chiropractor and you don’t deal with these situations. She begins to tell you the story of a surrendered 12 week old kitten that was found half paralyzed in a barn that morning. Since she was the new owner and treating Veterinarian, it was her decision when to euthanize this kitten. She said you have until Friday to make this kitten walk again, otherwise she would be euthanized. No pressure; but I don’t even like cats.

Exercise:
One line further on contains "1.42". Quote it in full.

Given:
Conformers of Oc1cccc2c1CCCC2 (computed, gas phase, atoms numbered as in the SMILES, hydrogens last, machine-learned potential, ±0.4 kJ/mol)

conformer: shape; relative energy (kJ/mol)
- 1: H12-O1-C2-C3 1°; 0.00
- 2: H12-O1-C2-C3 -178°; 1.42
- 3: H12-O1-C2-C3 0°; 12.04
- 4: H12-O1-C2-C3 -179°; 14.63

Solution:
- 2: H12-O1-C2-C3 -178°; 1.42